What takes up most of your time during the day?
We naturally think about the little things, like being interrupted by calls and emails (yes, and social media!). Those do suck away a lot of time, but whether you’re running a business or managing an association, I believe the worst offenders are relatively unseen: the time we spend fixing mistakes, reinventing the wheel and missing opportunities.
For businesses, I’m talking about the delayed payment because of a glitch in invoicing, the sure-thing client who wasn’t followed up with in time, and the team member who’s struggling because they weren’t trained properly. For associations, it might come in the form of a member who didn’t renew because they didn’t get a reminder, the educational event that wasn’t well-attended because the word didn’t get out to people on time or at all, and the harmful regulation that was passed because the legislative committee was understaffed and disorganized.
Whether these situations result in lost money or lost opportunity, what they all have in common is that they result in more stress for you and less success for your business or association.
The solution is automatic processes.
(numbers from a calculation from elsewhere)
=====
Computed positions (Å) and forces (eV/Å, ±0.009), distorted molecules. Atoms in the order of the SMILES, hydrogens last

**CC(C)COC(=O)OCN(C)C**

Energy above the relaxed shape: 8.831 eV

Positions:
C1 3.354 -2.081 -1.016
C2 1.891 -1.469 -0.562
C3 0.968 -2.605 -0.031
C4 1.180 -0.879 -1.808
O5 -0.014 -0.476 -1.482
C6 -0.366 0.716 -1.098
O7 0.684 1.575 -1.007
O8 -1.417 0.941 -0.830
C9 -1.764 2.222 -0.204
N10 -2.188 2.180 1.237
C11 -0.970 1.680 2.051
C12 -3.195 1.134 1.367
H13 3.580 -2.259 -0.034
H14 3.376 -2.682 -1.599
H15 3.798 -1.121 -1.277
H16 1.993 -0.799 0.075
H17 -0.055 -2.545 0.237
H18 1.699 -2.885 0.838
H19 1.023 -3.536 -0.667
H20 1.164 -1.736 -2.520
H21 1.908 -0.014 -2.068
H22 -2.699 2.623 -0.535
H23 -1.132 3.170 -0.341
H24 -1.291 1.739 3.097
H25 -0.607 0.685 1.805
H26 -0.228 2.415 1.939
H27 -3.381 1.326 2.571
H28 -4.188 1.733 0.843
H29 -3.051 0.173 1.192

Forces:
C1 -3.795 16.279 12.523
C2 -2.474 -7.523 -8.410
C3 4.449 -2.197 0.967
C4 7.064 -0.214 -0.079
O5 -6.625 -0.814 0.067
C6 23.614 1.749 -3.434
O7 -4.330 -2.627 -0.131
O8 -17.179 3.796 4.408
C9 -1.212 3.671 2.201
N10 4.168 -3.267 -1.643
C11 -2.121 0.984 0.343
C12 -4.855 8.652 4.060
H13 1.932 -1.411 1.958
H14 0.239 -13.181 -12.426
H15 0.741 -0.479 -0.385
H16 1.275 6.030 5.842
H17 -0.709 1.006 0.522
H18 -2.147 -0.211 -0.586
H19 0.083 1.080 0.177
H20 -0.361 1.069 -0.019
H21 -1.640 -1.237 -0.515
H22 -0.705 -0.915 -1.704
H23 0.372 -2.509 -0.084
H24 0.101 -0.377 -0.155
H25 -0.152 -0.035 -0.175
H26 1.212 0.669 -0.350
H27 -0.257 -1.263 -2.831
H28 2.362 -2.582 1.232
H29 0.951 -4.144 -1.372

**O=C(O)[C@H](CBr)Cc1ccccc1**

Energy above the relaxed shape: 0.283 eV

Positions:
O1 -3.230 0.562 1.723
C2 -2.418 1.385 1.263
O3 -2.547 2.721 1.360
C4 -1.111 0.990 0.658
C5 -0.837 1.725 -0.662
Br6 -2.224 1.262 -1.953
C7 -0.926 -0.500 0.528
C8 0.399 -0.950 0.028
C9 0.599 -1.343 -1.304
C10 1.856 -1.690 -1.795
C11 2.952 -1.632 -0.944
C12 2.804 -1.258 0.401
C13 1.539 -0.907 0.884
H14 -3.374 2.868 1.741
H15 -0.305 1.354 1.304
H16 -0.901 2.811 -0.544
H17 0.112 1.438 -1.096
H18 -1.729 -0.892 -0.138
H19 -1.161 -0.929 1.495
H20 -0.279 -1.407 -1.960
H21 1.957 -2.018 -2.798
H22 3.910 -1.894 -1.313
H23 3.657 -1.199 1.068
H24 1.413 -0.610 1.913

Forces:
O1 1.621 2.355 -1.160
C2 -1.363 -2.184 1.451
O3 1.804 -0.807 -1.054
C4 1.326 0.655 -0.918
C5 -0.588 0.369 0.283
Br6 0.069 0.077 -0.160
C7 -1.642 -1.027 -0.353
C8 1.601 0.205 0.173
C9 -0.803 -0.034 0.048
C10 -0.235 0.269 1.133
C11 -0.420 0.140 0.603
C12 -0.558 0.239 -0.245
C13 -0.424 -0.238 -0.983
H14 -2.237 0.537 1.073
H15 -0.166 0.164 0.293
H16 0.051 -0.384 -0.043
H17 0.023 -0.083 -0.003
H18 0.526 0.261 0.339
H19 0.157 -0.188 0.231
H20 0.405 0.097 0.242
H21 0.141 -0.154 -0.697
H22 0.756 -0.190 -0.244
H23 -0.044 -0.114 -0.168
H24 -0.001 0.035 0.161

**O=C[C@H](/C=C\C1CC1)c1ccccc1**

Energy above the relaxed shape: 0.642 eV

Positions:
O1 -2.004 -2.995 1.303
C2 -1.735 -1.798 1.549
C3 -1.128 -0.869 0.469
C4 -0.994 -1.534 -0.878
C5 -0.585 -0.844 -1.957
C6 -0.204 0.552 -1.999
C7 -0.624 1.490 -3.109
C8 -1.199 1.664 -1.726
C9 0.187 -0.380 1.073
C10 1.340 -1.142 0.996
C11 2.564 -0.748 1.563
C12 2.560 0.565 2.137
C13 1.434 1.334 2.233
C14 0.217 0.898 1.684
H15 -1.830 -1.362 2.552
H16 -1.771 -0.039 0.433
H17 -1.282 -2.558 -0.894
H18 -0.533 -1.363 -2.904
H19 0.837 0.760 -1.550
H20 0.091 2.220 -3.425
H21 -1.261 1.026 -3.880
H22 -2.245 1.298 -1.572
H23 -0.915 2.526 -1.141
H24 1.307 -2.119 0.550
H25 3.393 -1.298 1.499
H26 3.497 0.925 2.574
H27 1.504 2.305 2.711
=====
Back to the text.
What Automatic Processes Are and Why They’re So Important
That phrase automatic processes doesn't sound very sexy, but processes are the workhorse of any organization. They take complicated tasks—like following up on leads, onboarding new members or new employees, planning a meeting or event, or completing a job—and transform them into a set of neat, reliable, repeatable steps that anyone with the right training can follow.
Processes guarantee that the work of your association or business gets done smoothly, well and on time and that your members or clients have an amazing experience that makes them want to keep being members and clients and also refer you to others. They save you and your team time and energy. They make the work you do feel less like work and more like the mission you’ve always dreamed it could be.
Sound too good to be true? It’s not. In fact, processes are so powerful that there’s even a process to make designing them easy.
The Process of Designing Processes
Whether you’re designing a process for invoicing, gaining members, running a job or planning an event, this four-step process is the key to making the process of designing your process smooth and effective.
Let’s take those one by one.
Step 1: Prioritize
You can’t, and shouldn’t, try to create processes for all of your functions at once. Some have a bigger impact on your business or association than others; rank ordering will give you a sense of which ones are most important. To do this, assign each function in your list a number that signifies its impact on your association or business:
- 1—Functions with the biggest impact on your bottom line, client or member satisfaction, or team effectiveness
- 2—Functions essential to the running of your organization but that have a lesser impact on finances and on your clients, your members and your team
- 3—Functions that have to get done but aren’t critical to the running of your association or business
Step 2: Design and Document
Now that you have your rank-ordered list of functions, it’s time to lay out the steps required to achieve those functions. There are three steps to designing and documenting a process:
- Decide which process you want to design first.
- Design the process.
- Document the process.
Decide Which Process to Design First
-- a table of results --
=====
# Calculated bond dissociation enthalpies of CN(C)CC(=O)N=Cc1ccc(N)cc1 (gas phase, 298.15 K, machine-learned potential, ±3 kJ/mol)

bond,radicals formed,bond dissociation enthalpy (kJ/mol)
C-H,CN(C)CC(=O)N=Cc1[c]cc(N)cc1 + [H] (hydrogen atom),474.1
C-H,CN(C)CC(=O)N=Cc1c[c]c(N)cc1 + [H] (hydrogen atom),474.0
C-C,[CH]=NC(=O)CN(C)C + Nc1cc[c]cc1,462.2
C-N,CN(C)CC(=O)N=Cc1cc[c]cc1 + [NH2] (amino radical),443.5
C-H,CN(C)CC(=O)N=[C]c1ccc(N)cc1 + [H] (hydrogen atom),416.4
C-H,[CH2]N(C)CC(=O)N=Cc1ccc(N)cc1 + [H] (hydrogen atom),390.7
N-H,CN(C)CC(=O)N=Cc1ccc([NH])cc1 + [H] (hydrogen atom),382.7
C-N,[CH3] (methyl radical) + C[N]CC(=O)N=Cc1ccc(N)cc1,332.0
C-N,CN(C)C[C]=O + [N]=Cc1ccc(N)cc1,322.6
C-H,CN(C)[CH]C(=O)N=Cc1ccc(N)cc1 + [H] (hydrogen atom),315.9
C-N,C[N]C + [CH2]C(=O)N=Cc1ccc(N)cc1,303.8
C-C,[CH2]N(C)C + Nc1ccc(C=N[C]=O)cc1,240.2
=====
Go back and look at your list of priorities and select one function to build a process around. The point of prioritizing was to help you get a sense of the functions that have the biggest impact on your association or business. That doesn’t mean the function with the biggest impact is the first function you should design a process for. It might be, but it also might be a lower-ranked function that creates a painful bottleneck, preventing other functions from getting done. You might even design a much less impactful administrative task first. By designing a process that an assistant can follow, you get that task off your plate so you can focus on the more important functions involving complex processes that will take more time and attention to design.
If your business or association is struggling financially, I recommend that you start by creating a process for a function that will bring in more revenue quickly. That doesn’t necessarily mean sales; finding and closing new business takes time. I find that a lot of businesses and associations lose money through attrition: that is, customers don’t pay in a timely manner and current members don’t renew. Designing a process to streamline invoicing (and following up with non-payers!) or membership renewal (and following up with non-renewers!) can have an immediate, positive impact on your bottom line.
Design the Process
For each function, list the distinct steps required to perform it, like when you had to write How to Make a PB&J Sandwich in grade school. Be sure to include who is responsible for each step, and if there’s a deadline or timeframe it needs to be done in. Get detailed! Don’t skip a step just because you think it’s obvious. A well-designed process is detailed enough that it can be used to train someone new who has no idea how the process works.
Be sure to draw on the expertise of the people who are already doing it. Your team members, whether they’re employees or your association’s board, committee chairs and volunteers are an incredible resource. Not only do they know how the job is done now, they probably have great ideas for how to make it better. You can also reach out to people who are on the receiving end of the function: For instance, if you’re working on a process to streamline communication, survey your best clients or your membership to learn what they do and don’t like about how they receive messages from you.
Document the Process
The difference between design and document is significant: You might design a process that is going to transform a function for your organization by making it easy, consistent and impactful, but if no one knows about it or implements it, it’s not going to do a darn thing for you.
So, formalize that list of steps you made above. Make sure the process includes all of the details someone will need to implement it. A flowchart can be a helpful visual aid. This one is a work order process flowchart showing the steps one needs to take from the moment a work order is received, all the way through doing the job, invoicing and following up with a customer satisfaction survey. Click on the image to expand it.
Share the document with the people who will be responsible for implementing it, and ask for feedback. Their questions, concerns and points of confusion will be invaluable in the next step: Implement.
Step 3: Implement
In order for processes to work they way they should, you need to make sure that the people who will be using them see their value and that they have the training and support they need to use them.
Please don’t skip that first piece: helping people see the value of a process. If a team member doesn’t see the value in a process, they’re not going to waste their time changing how they do things. If you were able to involve your team in the design and documentation, they probably already see the value. If the process is new to them, help them understand how it will make their job easier, better and more effective.
Then, provide the training they need to implement the process smoothly and easily. Finally, provide support as they start using the process in the real world. Even the best-designed process won’t be perfect out of the gate, so tweak as necessary and, after a period of time, take some time for Step 4: Revise and Improve.
Step 4: Revise and Improve
Processes are not one-and-done. As your organization and your team grows and changes, as the economy and your industry shift, and as you and your team learn about what works best for your association or business, your processes need to keep up. Set up a schedule for revisiting your processes; solicit ideas for improvement from those who use them most and those who are affected by them most. Don't forget to provide training and support when you make changes, to ensure the best buy-in and implementation.
Rinse and Repeat
The four steps above are the same four steps you’ll take for all of your processes:
Step 1: Prioritize. Rank order the functions of your business or association by the impact that they have so that you can prioritize which functions to design a process around first.
Step 2: Design and Document. List out the steps that need to be taken to smoothly, efficiently and effectively accomplish a function, consulting with team members where you can. Formally document those steps to share the process with others; where appropriate, include a visual aid like a flowchart.
Step 3: Implement. Get buy-in from your team on the value the process will bring to them and the organization. Help them succeed by providing through training before implementation and support during implementation.
Step 4: Revise and Improve. Revisit your processes on a regular basis to make sure they’re accomplishing what they should, and make improvements where you can.
Once you’ve taken those four steps with your first process, go back to your priority list and pick the next two or three to design, document and implement—or to assign to others to design, document and implement. Once you—and your team—get the hang of it, you’ll really start to see the powerful impact that processes have on the success of your business or association. You’ll also find that you’re getting more done, in less time, with less stress, and that your clients and members are benefitting, too.
Don’t Wait to Tap Into the Power of Processes
Over more than two decades of running associations and my own businesses, and studying and coaching other businesses and associations, I’ve found that for every one hour you work on your business, you save three hours or more in your business. When I talk about working on your business, I often talk about big picture things like getting excited about your vision and mission, remembering why you’re doing what you’re doing and putting together a Strategic Plan (read more about this in my blogs Leveling Up Your Business and How to Start Dreaming Again). Processes are a highly tactical way of working on your business. They can tap into the power of the excitement you have for your vision and mission and help turn that into true success.
(calculated results from elsewhere)
# Computed proton affinities (gas phase, 298.15 K, ±1.9 kJ/mol)

## NC1COC(F)C1

ion formed: atom | proton affinity (kJ/mol)
[NH3+]C1COC(F)C1: N | 908.5
NC1C[OH+]C(F)C1: O | 802.3

## NC1COC(N)C1

NC1COC([NH3+])C1: N | 959.7
NC1CC([NH3+])CO1: N | 950.9

## NCC1CC(C=O)CO1

[NH3+]CC1CC(C=O)CO1: N | 968.9
NCC1CC(C=[OH+])CO1: O | 833.2

## NCC1CC(Cl)CO1

[NH3+]CC1CC(Cl)CO1: N | 942.6

## NCC1CC(F)CO1

[NH3+]CC1CC(F)CO1: N | 945.6

## NCC1CC(N)CO1

NC1COC(C[NH3+])C1: N | 994.7
NCC1CC([NH3+])CO1: N | 988.5

## NCC1CC(O)CO1

[NH3+]CC1CC(O)CO1: N | 955.7

## NCC1CC(S)CO1

[NH3+]CC1CC(S)CO1: N | 951.1
NCC1CC([SH2+])CO1: S | 814.5

## NCC1COC(Br)C1

[NH3+]CC1COC(Br)C1: N | 922.6

## NCC1COC(C=O)C1

[NH3+]CC1COC(C=O)C1: N | 959.8
NCC1COC(C=[OH+])C1: O | 840.0

## NCC1COC(CN)C1

NCC1CC(C[NH3+])CO1: N | 1002.6
NCC1COC(C[NH3+])C1: N | 995.6

## NCC1COC(N)C1

NC1CC(C[NH3+])CO1: N | 977.5
NCC1COC([NH3+])C1: N | 976.1
NCC1C[OH+]C(N)C1: O | 921.8

* * *

# Calculated bond dissociation enthalpies of NC(=O)CC=CCS (gas phase, 298.15 K, ±0.5 kcal/mol)

bond: radicals formed, bond dissociation enthalpy (kcal/mol)
C-N: [NH2] (amino radical) + O=[C]CC=CCS, 98.8
C-C: N[C]=O + [CH2]C=CCS, 72.3
C-C: [CH2]C(N)=O + [CH]=CCS, 98.2
C-C: [CH]=CCC(N)=O + [CH2]S, 95.8
C-S: [CH2]C=CCC(N)=O + [SH] (sulfanyl radical), 60.2
N-H: [NH]C(=O)CC=CCS + [H] (hydrogen atom), 113.4
C-H: NC(=O)[CH]C=CCS + [H] (hydrogen atom), 81.6
C-H: NC(=O)C[C]=CCS + [H] (hydrogen atom), 108.8
C-H: NC(=O)CC=[C]CS + [H] (hydrogen atom), 109.3
C-H: NC(=O)CC=C[CH]S + [H] (hydrogen atom), 83.6
S-H: NC(=O)CC=CC[S] + [H] (hydrogen atom), 87.4

* * *

Relaxed molecules, calculated positions (Å). Atoms in the order of the SMILES, hydrogens last

atom x y z
C1 -2.537 3.257 0.160
C2 -1.544 2.717 0.864
C3 -0.225 2.301 0.292
C4 0.066 0.808 0.460
C5 1.482 0.479 -0.002
C6 1.803 -1.004 0.149
C7 0.785 -1.852 -0.609
C8 1.091 -3.321 -0.468
F9 0.239 -4.079 -1.174
F10 1.019 -3.737 0.805
F11 2.324 -3.617 -0.904
C12 -0.638 -1.540 -0.148
C13 -0.939 -0.054 -0.299
H14 -2.434 3.435 -0.904
H15 -3.471 3.541 0.622
H16 -1.682 2.552 1.928
H17 0.573 2.866 0.782
H18 -0.193 2.557 -0.771
H19 -0.010 0.561 1.526
H20 1.584 0.769 -1.053
H21 2.206 1.072 0.561
H22 1.773 -1.277 1.207
H23 2.809 -1.213 -0.211
H24 0.868 -1.640 -1.679
H25 -0.741 -1.829 0.901
H26 -1.354 -2.132 -0.718
H27 -1.951 0.157 0.042
H28 -0.901 0.221 -1.359

Bonds of each atom but hydrogen, with their lengths:
C1: C2 1.332, H14 1.084, H15 1.080
C2: C1 1.332, C3 1.497, H16 1.086
C3: C2 1.497, C4 1.530, H17 1.094, H18 1.094
C4: C3 1.530, C5 1.525, C13 1.526, H19 1.097
C5: C4 1.525, C6 1.525, H20 1.095, H21 1.092
C6: C5 1.525, C7 1.526, H22 1.093, H23 1.089
C7: C6 1.526, C8 1.507, C12 1.528, H24 1.094
C8: C7 1.507, F9 1.341, F10 1.341, F11 1.341
F9: C8 1.341
F10: C8 1.341
F11: C8 1.341
C12: C7 1.528, C13 1.524, H25 1.093, H26 1.090
C13: C4 1.526, C12 1.524, H27 1.089, H28 1.096

Double bond: C1=C2

SMILES: C=CC[C@@H]1CC[C@@H](C(F)(F)F)CC1

---

atom x y z
C1 -2.189 -2.688 -1.838
O2 -1.992 -1.376 -1.297
C3 -0.967 -1.273 -0.443
O4 -0.257 -2.189 -0.120
C5 -0.830 0.159 0.029
O6 0.097 0.277 1.087
C7 1.433 0.181 0.695
S8 2.139 1.778 0.164
C9 1.756 2.667 1.673
O10 1.234 2.318 -0.886
H11 -2.411 -3.393 -1.041
H12 -1.297 -3.015 -2.366
H13 -3.027 -2.600 -2.518
H14 -1.792 0.494 0.411
H15 -0.560 0.795 -0.816
H16 2.022 -0.163 1.545
H17 1.576 -0.504 -0.142
H18 2.342 2.254 2.492
H19 2.032 3.703 1.499
H20 0.689 2.578 1.868

Bonds of each atom but hydrogen, with their lengths:
(end of the data)
Even if you have to start small, start designing processes for your organization now. Each process you put in place gets you one step closer to developing a system that creates a great experience for your clients and members, your team and yourself.